Greyhoos responds to my response to his Burden piece:
"One thing: Doomed actually dragged on for nearly 45 hours, not minutes. Burden later said that going into the piece, he'd expected it'd only end up lasting a few hours, tops. [Ed- I changed the time length in the original piece. A critical typo on my part].
Next comes numbers from a calculation. The text continues afterwards.
Relaxed molecules, computed positions (Å). Atoms in the order of the SMILES, hydrogens last

CCc1ccc(NC(C)=O)s1

atom x y z
C1 1.427 -1.817 -2.928
C2 0.624 -0.519 -3.014
C3 0.457 0.159 -1.689
C4 0.978 1.350 -1.278
C5 0.630 1.683 0.060
C6 -0.154 0.726 0.639
N7 -0.643 0.774 1.945
C8 -1.430 -0.177 2.527
C9 -1.790 0.076 3.967
O10 -1.796 -1.168 1.922
S11 -0.477 -0.584 -0.436
H12 0.926 -2.543 -2.289
H13 1.550 -2.260 -3.915
H14 2.414 -1.628 -2.508
H15 1.126 0.183 -3.681
H16 -0.353 -0.725 -3.453
H17 1.591 1.973 -1.913
H18 0.944 2.583 0.570
H19 -0.372 1.572 2.491
H20 -1.576 1.092 4.290
H21 -1.228 -0.619 4.590
H22 -2.847 -0.133 4.102

CC(C)(C)C[C@@H](C=O)[N+](=O)[O-]

atom x y z
C1 -1.352 -0.858 1.730
C2 -0.871 -0.143 0.468
C3 -1.371 1.299 0.492
C4 -1.438 -0.865 -0.754
C5 0.663 -0.188 0.498
C6 1.398 0.522 -0.630
C7 2.880 0.677 -0.300
O8 3.243 1.227 0.705
N9 1.328 -0.228 -1.922
O10 0.969 0.382 -2.917
O11 1.692 -1.394 -1.899
H12 -1.008 -1.893 1.747
H13 -2.441 -0.864 1.772
H14 -0.981 -0.362 2.629
H15 -0.940 1.851 1.328
H16 -2.456 1.317 0.601
H17 -1.131 1.830 -0.431
H18 -1.052 -1.883 -0.827
H19 -1.207 -0.344 -1.683
H20 -2.524 -0.921 -0.677
H21 1.005 -1.225 0.524
H22 1.013 0.292 1.414
H23 0.987 1.507 -0.838
H24 3.594 0.262 -1.030

C=C[C@@H](CF)OC/C=C\C=O

atom x y z
C1 -2.873 -0.526 0.224
C2 -1.838 -1.031 -0.441
C3 -0.568 -1.477 0.215
C4 -0.279 -2.944 -0.036
F5 -1.284 -3.716 0.516
O6 0.565 -0.808 -0.316
C7 0.617 0.559 0.057
C8 1.869 1.122 -0.526
C9 2.304 2.384 -0.394
C10 1.577 3.407 0.368
O11 0.526 3.208 0.945
H12 -3.779 -0.226 -0.284
H13 -2.842 -0.405 1.299
H14 -1.876 -1.146 -1.519
H15 -0.635 -1.306 1.296
H16 0.665 -3.221 0.428
H17 -0.237 -3.145 -1.106
H18 0.617 0.661 1.147
H19 -0.260 1.104 -0.304
H20 2.456 0.419 -1.104
H21 3.231 2.684 -0.862
H22 2.042 4.406 0.395

C=C[C@@H](N/C=C/[S@](C)=O)C(F)(F)F

atom x y z
C1 2.528 -0.632 -0.999
C2 1.598 -1.564 -0.826
C3 0.113 -1.294 -0.896
N4 -0.263 0.056 -1.203
C5 -0.263 1.044 -0.253
C6 -0.047 0.905 1.063
S7 -0.116 2.368 2.052
C8 -1.598 1.951 2.981
O9 -0.498 3.482 1.149
C10 -0.551 -2.207 -1.917
F11 -1.878 -2.135 -1.854
F12 -0.206 -3.482 -1.715
F13 -0.189 -1.882 -3.165
H14 3.576 -0.879 -0.929
H15 2.268 0.398 -1.200
H16 1.878 -2.586 -0.606
H17 -0.347 -1.563 0.059
H18 -0.138 0.350 -2.155
H19 -0.493 2.037 -0.621
H20 0.261 -0.004 1.561
H21 -2.417 1.856 2.272
H22 -1.435 1.019 3.520
H23 -1.781 2.763 3.681

C[C@@H](CCF)OC(=O)Cc1ccncc1

atom x y z
C1 -0.278 -0.427 3.842
C2 -0.753 -0.009 2.470
C3 -1.262 1.424 2.453
C4 -1.721 1.939 1.107
F5 -0.621 2.201 0.290
O6 0.385 -0.128 1.590
C7 0.130 -0.493 0.321
O8 -0.952 -0.817 -0.091
C9 1.401 -0.440 -0.494
C10 1.151 -0.626 -1.960
C11 1.374 -1.842 -2.591
C12 1.109 -1.959 -3.951
N13 0.650 -0.961 -4.705
C14 0.436 0.206 -4.088
C15 0.666 0.421 -2.737
H16 0.528 0.224 4.178
H17 0.089 -1.451 3.822
H18 -1.096 -0.366 4.558
H19 -1.528 -0.681 2.105
H20 -2.112 1.481 3.139
H21 -0.488 2.091 2.839
H22 -2.259 2.879 1.218
H23 -2.344 1.214 0.586
H24 1.870 0.523 -0.294
H25 2.074 -1.208 -0.108
H26 1.747 -2.694 -2.037
H27 1.278 -2.900 -4.459
H28 0.061 1.009 -4.711
H29 0.462 1.387 -2.295

CC(=O)O[C@@H]1C[C@H]1Cl

atom x y z
C1 -0.565 2.394 -1.108
C2 -0.804 0.950 -0.785
O3 -1.850 0.369 -0.871
O4 0.344 0.356 -0.373
C5 0.205 -1.003 -0.029
C6 -0.064 -1.352 1.402
C7 1.304 -1.539 0.808
Cl8 1.896 -3.155 0.495
H9 -0.303 2.929 -0.197
H10 -1.464 2.818 -1.539
H11 0.271 2.487 -1.797
H12 -0.223 -1.623 -0.800
H13 -0.660 -2.231 1.588
H14 -0.174 -0.538 2.104
H15 2.085 -0.858 1.102

-----
Funny that you mention the Milgram experiments. Initially I'd though of referencing them, but that wound up being one of the tangents (among many) that I jettisoned for the sake of brevity. Instead, I chose to just imply the matter through more generalized references to the whole matter of socialization.
But yes, I believe you're probably right. Milgram's experiments have always been widely cited, and I'm fairly certain they were at the time in question (even in the years shortly before he finally published his own book). And Milgram's experiments fit in a certain broader discussion that was going on at the time; an anxious discussion about the character of modern society, whether people were becoming more callous and unfeeling -- whether there was a pervasive loss of empathy starting to emerge. Milgram's experiments were usually cited in the context of their relation to the military and to the war in Vietnam, but they also discussed in a more generalized psycho-social context, as well.
Another example that comes to mind: The famous 1964 case of the slaying of Kitty Genovese also fit into this broader discussion. Of course, we were to find out years later that initial reports of the killing had been exaggerated and distorted by the press for the sake of optimal dramatic/sensationalits effect. Nonetheless, it dovetailed with the dominant anxiety about the direction society might be heading. (Additionally, it also dovetailed perfectly with the anti-urban sentiments that were growing at the time -- since it was allegedly urban environments that bred such "dehumanized" behavior.)
So yeah, I'd say your hunch is most likely correct. These were all ideas that were very much "in the air" during that time. "
I think it's also notable to point out that, like Burden's pieces, the Milgram experiments are often used in abbreviated format as diagnostics working towards a confirmation bias for those predisposed to damn the modern world, to paint the banality of evil as a simple relationship between man and his master, one that could be directly abrogated with the elimination of pitiless and vile leaders.
But Milgram's experiments capture a more complex dynamic. Subjects only rarely carried out their duties without resistance or frustration. Each of their reactions were different, but nearly all of them were emotionally and even physically depleted from stress by the end of the experiment. In the end, the only thing that binded them was their obedience to authority, their respect for the authorship of the experiment and faith in the institutions supporting it (the experiments took place at Yale, where I currently work). Much of this can probably be attributed to what K-Punk has called "class unconsciousness"- that ingrained/planted feeling of inferiority that causes the lower castes to accept the wisdom and moral authority of those above them. Who are the plebian subjects to question a group of Ivy League scientists? If the man with the heart condition's life was really in danger, surely these learned men of science would do something about it, right?
One can only speculate without having been there, but I'd imagine the curators of Burden's performance underwent a similar anxiety regarding Burden's exhibition as waiting for a sign that the performance was over(that sealed envelope that never arrivived). But who were they to stand in the way of an artist's vision? If there is a deity in the art world, it is autonomy. If Burden wanted to die under that plate of glass, who were they to deny him that last statement- a performance that could not be fully comprehended understood until it was complete, until the clock was smashed and time had stopped for Burden, either figuratively as a dead man or literally as it so happened to play out? Art's audiences are wont to take art often more seriously than it takes itself (as Greyhoos's article deftly points out), often confusing, or even substituting, art's staged realities with the ones outside of the gallery. It's hard not to see why, what with the implied theater of the Gulf of Tonkin incident, Patty Hearst, and, as Stockhausen infamously noted, the September 11th attacks.
(simulation data from elsewhere)
/*
Computed reaction enthalpies from bond strengths (gas phase, 298.15 K, bond dissociation enthalpies in kcal/mol, machine-learned potential, ±0.5 kcal/mol)

N#CC1(F)CCCN1 + ClCl -> N#CC1(F)CC(Cl)CN1 + Cl: ΔH -28.4 kcal/mol
  broken: C-H in N#CC1(F)CCCN1 97.7, Cl-Cl in ClCl 57.8
  formed: C-Cl in N#CC1(F)CC(Cl)CN1 80.9, H-Cl in Cl 103.0
*/
-- end --
I remember seeing a discussion online a few years ago about the allegations of animal abuse in Jordowsky's The Holy Mountain which lead a few posters to declare that no amount of dead birds who be too few to create a masterpiece of beauty like the film in question. Some even declared that human sacrifice would be warranted, with one poster even offering himself up.